Z axis Shuddering and inaccurate

[numbers from a calculation, not part of this text]
<<<
Ternary oxides from PtO2 and oxides of the alkaline earth metals (computed, from a machine-learned potential, ±1.9 kcal/mol)

| element | reaction | reaction energy per formula unit formed (kcal/mol) |
| --- | --- | --- |
| Ca | CaO + PtO2 = CaPtO3 | -16 |
| Sr | SrO + PtO2 = SrPtO3 | 4 |
| Ba | BaO + PtO2 = BaPtO3 | -22 |


Ternary oxides from EuO and oxides of group 14 (±0.08 eV)

C: reaction CO2 + EuO = EuCO3; energy per formula unit of product -2.02 eV; change in volume -14.6 %. Si: reaction SiO2 + EuO = EuSiO3; energy per formula unit of product 0.12 eV; change in volume -31.0 %. Ge: reaction GeO2 + EuO = EuGeO3; energy per formula unit of product -0.70 eV; change in volume -9.8 %. Sn: reaction SnO2 + EuO = EuSnO3; energy per formula unit of product -0.61 eV; change in volume -4.1 %. Pb: reaction PbO2 + EuO = PbEuO3; energy per formula unit of product -0.25 eV; change in volume 1.3 %.


Crystal structures (±0.05 eV per atom)

### LaBi2TaO7
Space group Cc (No. 9), 44 atoms in the conventional cell
Cell: a = 11.096 Å, b = 10.814 Å, c = 7.743 Å, β = 133.95 °
La ×4; neighbours 7 O at 2.34–2.57 Å
Ta ×4; neighbours 6 O at 1.95–2.04 Å
Bi ×4; neighbours 6 O at 2.10–2.74 Å
Bi ×4; neighbours 5 O at 2.16–2.49 Å
O ×4; neighbours 2 Ta at 1.98–2.00 Å, 1 La at 2.57 Å
O ×4; neighbours 1 Bi at 2.16 Å, 2 La at 2.34–2.38 Å
O ×4; neighbours 1 Ta at 1.95 Å, 1 Bi at 2.24 Å, 1 La at 2.52 Å
O ×4; neighbours 1 Ta at 2.00 Å, 2 Bi at 2.47–2.48 Å, 1 La at 2.53 Å
O ×4; neighbours 1 Ta at 2.04 Å, 2 Bi at 2.18–2.61 Å, 1 La at 2.56 Å
O ×4; neighbours 1 Ta at 1.96 Å, 1 Bi at 2.20 Å, 1 La at 2.50 Å
O ×4; neighbours 4 Bi at 2.10–2.74 Å
Volume 167.2 Å³ per formula unit, formation energy -26.68 eV per formula unit

### KSrPrNbO6
Space group F-43m (No. 216), 40 atoms in the conventional cell
Cell: a = 8.336 Å
K ×4; neighbours 12 O at 2.95 Å
Sr ×4; neighbours 12 O at 2.95 Å
Pr ×4; neighbours 6 O at 2.19 Å
Nb ×4; neighbours 6 O at 1.98 Å
O ×24; neighbours 1 Nb at 1.98 Å, 1 Pr at 2.19 Å, 2 K at 2.95 Å, 2 Sr at 2.95 Å
Volume 144.8 Å³ per formula unit, formation energy -29.65 eV per formula unit

### C4H9NO4
Space group P2_1/c (No. 14), 72 atoms in the conventional cell
Cell: a = 5.643 Å, b = 9.394 Å, c = 12.144 Å, β = 111.74 °
H ×4; neighbours 1 O at 1.02 Å
H ×4; neighbours 1 C at 1.08 Å
H ×4; neighbours 1 C at 1.09 Å
H ×4; neighbours 1 C at 1.09 Å
H ×4; neighbours 1 C at 1.09 Å
H ×4; neighbours 1 N at 1.03 Å
H ×4; neighbours 1 N at 1.04 Å
H ×4; neighbours 1 C at 1.09 Å
H ×4; neighbours 1 C at 1.09 Å
C ×4; neighbours 2 O at 1.24–1.26 Å, 1 C at 1.55 Å
C ×4; neighbours 3 H at 1.08 Å, 1 N at 1.48 Å
C ×4; neighbours 3 H at 1.09 Å, 1 N at 1.48 Å
C ×4; neighbours 2 O at 1.22–1.31 Å, 1 C at 1.55 Å
N ×4; neighbours 2 H at 1.03 Å, 2 C at 1.48 Å
O ×4; neighbours 1 C at 1.24 Å
O ×4; neighbours 1 C at 1.26 Å
O ×4; neighbours 1 C at 1.22 Å
O ×4; neighbours 1 H at 1.02 Å, 1 C at 1.31 Å
Volume 149.5 Å³ per formula unit, formation energy -11.44 eV per formula unit


Ternary oxides from La2O3 and oxides of group 5 (±5 kcal/mol)

element  reaction                      energy per formula unit of product (kcal/mol)
V        3 V2O5 + La2O3 -> 2 LaV3O9    -40
Nb       3 Nb2O5 + La2O3 -> 2 LaNb3O9  -20
Ta       3 Ta2O5 + La2O3 -> 2 LaTa3O9  -35


Ternary oxides from Eu2O3 and oxides of group 4 (±4 kcal/mol)

| element | reaction | reaction energy per formula unit formed (kcal/mol) | change in volume (%) |
| --- | --- | --- | --- |
| Ti | 2 TiO2 + Eu2O3 ⟶ Eu2Ti2O7 | -24 | -6.1 |
>>>

I am having a problem with my Z-axis that you can see here:

This happens only when a program is running and not when manual jogging. It also happens when the stepper is completely removed from the Z assembly. It only happens when the assembly is being raised not lowered.

Any ideas?

If you bought it from me it could be a few things. Your anti-backlash spring could be too tight, or just take it all together, most people are over doing this. Your plunge rate could be too high, or your rapids.

If you did not get it from me there could be a few more issues.

If you are sure those are not your issues you can try the new firmware. here

Hey Ted,

all the electronics were bought from you, ive yet to test with a meter to see if the voltage is correct but i will do that and then ill try the new firmware. Its not the anto back lash as i have the motor completely disconnected from the assembly and it is doing that shuddering. Thanks!

I think this is my problem as well. It goes down smooth but on the way up it always finishes the movement with the stuttering action that is shown in the video. So the tool ends up lower than it should be. Any solution to this? I am wondering if slowing the z axis would help? Not that I would know how to do that.

Try the beta firmware.

The piece is interrupted here by calculated results:
=====
Polymorphs of ScV2O2 (calculated, machine-learned potential, ±7 meV/atom)

a) P-1, 63.9 Å³ per formula unit, energy above the lowest 176 meV/atom; a = 6.189 Å, b = 6.391 Å, c = 7.586 Å, α = 90.0 °, β = 109.5 °, γ = 113.9 °
   Sc: 2 to 6 O at 2.04–2.26 Å
   V: 1 to 4 O at 1.90–2.26 Å, 4 to 6 V at 2.11–2.84 Å
   O: 1 to 3 V at 1.90–2.26 Å, 2 to 3 Sc at 2.04–2.26 Å
b) P1, 58.1 Å³ per formula unit, energy above the lowest 0 meV/atom; a = 5.308 Å, b = 6.750 Å, c = 7.426 Å, α = 115.5 °, β = 96.2 °, γ = 99.2 °
   Sc: 4 to 6 O at 2.04–2.31 Å
   V: 2 to 4 O at 1.87–2.29 Å, 3 to 6 V at 2.38–2.87 Å
   O: 1 to 4 Sc at 2.04–2.31 Å, 2 to 4 V at 1.87–2.29 Å

* * *

Polymorphs of ScVO3

a) Pnma, 50.6 Å³ per formula unit, relative energy 0 meV/atom; a = 5.439 Å, b = 7.384 Å, c = 5.040 Å
   Sc (0.072, 0.250, 0.977): 8 O at 2.06–2.66 Å
   V (0.000, 0.000, 0.500): 6 O at 1.94–2.03 Å
   O (0.065, 0.750, 0.642): 2 V at 2.01 Å, 2 Sc at 2.06–2.14 Å
   O (0.183, 0.570, 0.186): 2 V at 1.94–2.03 Å, 3 Sc at 2.09–2.66 Å
b) Pm, 63.9 Å³ per formula unit, relative energy 120 meV/atom; a = 4.019 Å, b = 3.238 Å, c = 5.227 Å, β = 110.2 °
   Sc (0.856, 0.000, 0.200): 6 O at 2.09–2.13 Å
   V (0.506, 0.500, 0.557): 5 O at 1.85–2.11 Å
   O (0.727, 0.500, 0.931): 1 V at 1.85 Å, 2 Sc at 2.09 Å
   O (0.419, 0.000, 0.330): 2 V at 1.96 Å, 2 Sc at 2.09–2.12 Å
   O (0.991, 0.500, 0.482): 2 V at 1.97–2.11 Å, 2 Sc at 2.13 Å

* * *

Polymorphs of ScVO4 (±0.9 kcal/mol)

a) I4_1/amd, 69.9 Å³ per formula unit, energy above the lowest 0.0 kcal/mol; a = 6.769 Å, c = 6.099 Å; origin choice 2
   Sc (0.500, 0.250, 0.625): 8 O at 2.12–2.35 Å
   V (0.000, 0.250, 0.375): 4 O at 1.70 Å
   O (0.000, 0.443, 0.196): 1 V at 1.70 Å, 2 Sc at 2.12–2.35 Å
b) I4_1/a, 62.0 Å³ per formula unit, energy above the lowest 2.4 kcal/mol; a = 4.843 Å, c = 10.573 Å; origin choice 2
   Sc (0.500, 0.750, 0.125): 8 O at 2.19–2.25 Å
   V (0.000, 0.250, 0.125): 8 O at 1.73–2.73 Å
   O (0.160, 0.513, 0.208): 2 V at 1.73–2.73 Å, 2 Sc at 2.19–2.25 Å

* * *

Polymorphs of ScZn3 (±0.6 kcal/mol)

A) Fm-3m, 63.7 Å³ per formula unit, energy above the lowest 1.4 kcal/mol; a = 6.340 Å
   Sc (0.500, 0.500, 0.500): 14 Zn at 2.75–3.17 Å
   Zn (0.250, 0.250, 0.750): 4 Zn at 2.75 Å, 4 Sc at 2.75 Å
   Zn (0.000, 0.500, 0.500): 8 Zn at 2.75 Å, 6 Sc at 3.17 Å
B) P6_3/mmc, 65.4 Å³ per formula unit, energy above the lowest 0.0 kcal/mol; a = 5.869 Å, c = 4.386 Å
   Sc (0.333, 0.667, 0.750): 12 Zn at 2.82–2.94 Å, 6 Sc at 4.04 Å
   Zn (0.841, 0.682, 0.750): 6 Zn at 2.73–2.80 Å, 4 Sc at 2.82–2.94 Å

-----

Relaxed crystal structure (calculated, ±3 kJ/mol per atom)

### Na2NiZrP4O14
Space group P1 (No. 1), 22 atoms in the conventional cell
Cell: a = 6.471 Å, b = 6.502 Å, c = 6.845 Å, α = 65.74 °, β = 85.23 °, γ = 81.45 °
Na ×1; neighbours 6 O at 2.18–2.98 Å
Na ×1; neighbours 6 O at 2.24–2.74 Å
Zr ×1; neighbours 6 O at 2.04–2.14 Å
Ni ×1; neighbours 6 O at 2.01–2.29 Å
P ×1; neighbours 4 O at 1.47–1.59 Å
P ×1; neighbours 4 O at 1.50–1.57 Å
P ×1; neighbours 4 O at 1.47–1.57 Å
P ×1; neighbours 4 O at 1.49–1.61 Å
O ×1; neighbours 1 P at 1.52 Å, 1 Zr at 2.04 Å
O ×1; neighbours 1 P at 1.50 Å, 1 Ni at 2.07 Å, 1 Na at 2.57 Å
O ×1; neighbours 1 P at 1.51 Å, 1 Ni at 2.04 Å, 1 Na at 2.27 Å
O ×1; neighbours 1 P at 1.47 Å, 2 Na at 2.18–2.24 Å
O ×1; neighbours 1 P at 1.50 Å, 1 Ni at 2.01 Å, 1 Na at 2.43 Å
O ×1; neighbours 2 P at 1.57–1.59 Å
O ×1; neighbours 1 P at 1.57 Å, 1 Zr at 2.14 Å, 1 Ni at 2.21 Å, 1 Na at 2.98 Å
O ×1; neighbours 2 P at 1.57–1.61 Å
=====

I have the same issue. Manual control works perfect, but executing a program generates this stuttering as if the stepper doesn’t know wich way to turn. And indeed, only in the upward direction, so the tool (or in my case a pen) is driven into the paper. I’m not using the anti-backlash spring.

I have experimented with the current. Initially calculated the value as shown in the video and the explanation. But I have to crank the current up way to much from the 300 mV, up to 1 V, and introduce new problems that way (skipping), and a overheating driver.

I am using the beta software, which is great for x and y. Have done the testscripts. Still a bit puzzled on how to setup the speed slider in Repetier. If I slide this up, I get the same issues on the X and Y axis, which would indicate a “wrong” z-axis value somewhere for our configurations.

I’ll let you know if I find anything.

Hmmmm, lets take this one step at a time. Your on the beta firmware so that is good. it very well could be you plunge rate, what are you using? Start low at about 2mm/s and keeping going up until the problem happens. This is probably the issue.

The last time this happened in the forum the corner of his dewalt was hitting the bearings, so check you clearances.

Next comes calculated results. The piece continues afterwards.
'''
# Crystal structures of Mg14AlBi (calculated, ±2 kcal/mol)

A) Amm2, 363.2 Å³ per formula unit, relative energy 4.6 kcal/mol; a = 10.315 Å, b = 6.429 Å, c = 10.954 Å
   Mg: 8 to 12 Mg at 3.13–3.29 Å, 0 to 2 Al at 3.10–3.20 Å, 0 to 2 Bi at 3.15–3.20 Å
   Al: 10 Mg at 3.10–3.20 Å, 2 Bi at 3.21 Å
   Bi: 10 Mg at 3.15–3.20 Å, 2 Al at 3.21 Å
B) P-6m2, 360.8 Å³ per formula unit, relative energy 0.0 kcal/mol; a = 6.339 Å, c = 10.368 Å
   Mg: 10 to 12 Mg at 3.10–3.24 Å, 0 to 2 Al at 3.11–3.17 Å, 0 to 2 Bi at 3.17–3.25 Å
   Al: 12 Mg at 3.11–3.17 Å
   Bi: 12 Mg at 3.17–3.25 Å

---

# Crystal structures of Mg6AlBiO8 (±7 meV/atom)

A) P1, 183.2 Å³ per formula unit, energy above the lowest 25 meV/atom; a = 4.094 Å, b = 4.095 Å, c = 11.081 Å, α = 91.0 °, β = 99.4 °, γ = 90.3 °
   Mg: 5 to 6 O at 1.99–2.42 Å
   Al: 4 O at 1.79–2.34 Å
   Bi: 2 O at 2.20 Å
   O: 0 to 2 Al at 1.79–2.34 Å, 1 to 6 Mg at 1.99–2.42 Å, 0 to 1 Bi at 2.20 Å

B) P1, 180.2 Å³ per formula unit, energy above the lowest 0 meV/atom; a = 4.082 Å, b = 4.099 Å, c = 10.880 Å, α = 97.6 °, β = 93.1 °, γ = 90.2 °
   Mg: 5 to 6 O at 1.98–2.26 Å
   Al: 6 O at 1.79–2.05 Å
   Bi: 2 O at 2.17 Å
   O: 0 to 2 Al at 1.79–2.05 Å, 3 to 6 Mg at 1.98–2.26 Å, 0 to 1 Bi at 2.17 Å

---

# Crystal structures of BBi (±0.3 kcal/mol)

a) P6_3mc, 40.1 Å³ per formula unit, relative energy 0.1 kcal/mol
   Bi: 4 B at 2.35 Å
   B: 4 Bi at 2.35 Å

b) F-43m, 40.1 Å³ per formula unit, relative energy 0.0 kcal/mol
   Bi: 4 B at 2.35 Å
   B: 4 Bi at 2.35 Å

---

# Crystal structures of Bi2B2O7 (±1.7 kcal/mol)

1) P1, 128.1 Å³ per formula unit, relative energy 17.0 kcal/mol
   Bi: 7 to 8 O at 2.16–2.91 Å
   B: 3 to 4 O at 1.37–1.63 Å
   O: 1 B at 1.37–1.63 Å, 0 to 3 Bi at 2.16–2.91 Å, 0 to 1 O at 1.31 Å

2) P-1, 155.5 Å³ per formula unit, relative energy 6.9 kcal/mol
   Bi: 5 to 6 O at 2.10–2.77 Å
   B: 3 O at 1.36–1.39 Å
   O: 0 to 1 B at 1.36–1.39 Å, 0 to 2 Bi at 2.10–2.77 Å, 0 to 1 O at 1.21 Å

3) P-1, 127.2 Å³ per formula unit, relative energy 10.5 kcal/mol
   Bi: 6 to 8 O at 2.04–2.86 Å
   B: 3 to 4 O at 1.36–1.51 Å
   O: 0 to 2 B at 1.36–1.51 Å, 1 to 3 Bi at 2.04–2.86 Å

4) P-1, 143.8 Å³ per formula unit, relative energy 0.0 kcal/mol
   Bi: 5 to 7 O at 2.10–2.91 Å
   B: 3 O at 1.36–1.39 Å
   O: 0 to 1 B at 1.36–1.39 Å, 0 to 2 Bi at 2.10–2.91 Å, 0 to 1 O at 1.21 Å

5) P-1, 134.5 Å³ per formula unit, relative energy 9.5 kcal/mol
   Bi: 6 to 7 O at 2.00–2.81 Å
   B: 3 O at 1.36–1.39 Å
   O: 1 to 2 Bi at 2.00–2.81 Å, 0 to 1 B at 1.36–1.39 Å

---

# Crystal structures of LiBiB2O5 (±1.4 kcal/mol)

1) Pna2_1, 83.0 Å³ per formula unit, relative energy 0.0 kcal/mol
   Li: 5 O at 1.83–2.45 Å
   Bi: 5 to 6 O at 2.13–2.87 Å
   B: 4 O at 1.43–1.52 Å
   O: 1 to 2 B at 1.43–1.52 Å, 0 to 3 Li at 1.83–2.45 Å, 0 to 2 Bi at 2.13–2.87 Å

2) C2/c, 111.8 Å³ per formula unit, relative energy 3.8 kcal/mol
   Li: 4 O at 1.89–2.05 Å
   Bi: 6 O at 2.20–2.69 Å
   B: 3 O at 1.36–1.39 Å
   O: 1 to 2 B at 1.36–1.39 Å, 0 to 1 Li at 1.89–2.05 Å, 1 to 2 Bi at 2.20–2.69 Å

3) P2_1/c, 92.8 Å³ per formula unit, relative energy 1.0 kcal/mol
   Li: 6 O at 1.97–2.42 Å
   Bi: 8 O at 2.27–2.78 Å
   B: 3 O at 1.35–1.41 Å
   O: 1 to 2 B at 1.35–1.41 Å, 0 to 2 Li at 1.97–2.42 Å, 1 to 2 Bi at 2.27–2.78 Å

4) P2_1/c, 89.4 Å³ per formula unit, relative energy 3.6 kcal/mol
   Li: 4 O at 1.84–1.87 Å
   Bi: 7 O at 2.16–2.79 Å
   B: 3 to 4 O at 1.36–1.57 Å
   O: 1 to 2 B at 1.36–1.57 Å, 0 to 2 Li at 1.84–1.87 Å, 0 to 3 Bi at 2.16–2.79 Å

---
'''
(end of the data)

I hate when people are having issue and I can’t come to your shops and help out. I know these forums aren’t the easiest way but hopefully we get you guys running soon.

The repetier slider is a percentage of whatever is specified. So if your cut is 10mm/s and you set the slider to 150% you should be moving 15mm/s.
The test script is running each axis at its maximum speed, it should not work above that that explains the slider problem you had. maximums for my hardware as sold and beta firmware is 197mm/s X & Y, 8.7mm/s Z those are max. you can double that by going to 16th stepping but that’s fast enough for me.
The Z axis useful speed depends on what tool you have on it , and what material you are cutting. Once you find your values everything should work fine. The beta firmware slowed down the accelerations to allow for max speeds and high plunge rates by I doubt you could plunge and lift at max speed with a router on the Z axis.

I have youre values, and calculated the rest:

#define DEFAULT_AXIS_STEPS_PER_UNIT {200,200,5120,200} // default steps per unit for Ultimaker
#define DEFAULT_MAX_FEEDRATE {195, 195, 8.7, 25} // (mm/sec)
#define DEFAULT_MAX_ACCELERATION {400,400,55,800} // X, Y, Z, E maximum start speed for accelerated moves. E default values are good for Skeinforge 40+, for older versions raise them a lot.

#define DEFAULT_ACCELERATION 400 // X, Y, Z and E max acceleration in mm/s^2 for printing moves
#define DEFAULT_RETRACT_ACCELERATION 800 // X, Y, Z and E max acceleration in mm/s^2 for retracts

If I understand you correctly, setting the slider at 100% will result in 195 mm/sec for the x and y, and 8.7 for the z-axis. I will experiment some more to find the “sweet spot” for my steppers. Thank you for replying so quick!

No, setting the slider at 100% will move at 100% of what you tell it to do. So for the scripts I put up yes 197, but for cut and print moves more like 20-30. Best is not to touch the slider ever. leave it at 100, make all your speed changes in the gcode.

I understand. The strange thing is that the torture test for the Z-axis works without a problem. Just actually printing something generates the stuttering.
Where can I find the plunge rate? Searched the source code, but couldn’ t find it.

Plunge rate in estlcam, or your slicer as z axis movement rate or something similar.

I think I have solved the problem. Changing the plungerate to 2mm and to 1 mm did not solve the problem. So I tried to increase the current to the stepper by 50 mV at a time. Went from the calculated 340mV up to 840mV, and the problem was solved. The stepper and the driver get hand-warm, even after intensive testing the z-axis, so I am good to go. During testing I also discovered a flaw in the y-axis stepper current. I printed a drawing of the world a couple of times on the same sheet, and Australia almost collided with Africa after five prints. I Increased the current to those steppers also 50mv, solved the problem and saved two continents at the same time :wink:

Nice! You’re a hero, You saved half the world and got a cool tool out of the deal, that’s a good day right there!

So many variables on this thing I’m glad you figured it out.

I solved my problem by making a change in the Marlin file. I am currently using Marlin_16_32_090615_therm

I made all the adjustments as lited on your page, https://www.v1engineering.com/marlin-firmware/ but i had to tweek one line. Changed my z feedrate from 8.7 to 4.

Original #define DEFAULT_MAX_FEEDRATE {195, 195, 8.7, 25}
adjusted #define DEFAULT_MAX_FEEDRATE {195, 195, 4, 25} // (mm/sec)

If anyone is having problems with hearing a stuttering sound when lifting the Z axis this might be the fix for you. Same issue if each line of your print job is lower than the first.

The beta would probably have worked too (with the same adjustment as above) , might test that in a few days but for now I am really happy with the results I am getting so I am not rushing into more changes.

You are using the old firmware, use the beta. It is not an issue of max speed it was acceleration that was fixed in the beta firmware. as well as a few other small things. Worth changing you need the z axis speed trust me.